[Input]
____________
## Calculated vibrations (isolated molecules, harmonic)

### C=CC/C(=N/C)c1ccc(C#N)cc1, C12H12N2

Vibrational wavenumbers, cm⁻¹: 28, 40, 55, 77, 109, 137, 148, 188, 229, 247, 303, 335, 390, 403, 416, 471, 540, 546, 578, 603, 628, 666, 716, 776, 806, 858, 864, 901, 940, 948, 978, 992, 1015, 1027, 1042, 1077, 1117, 1128, 1136, 1178, 1200, 1219, 1240, 1298, 1306, 1319, 1324, 1337, 1431, 1440, 1455, 1474, 1493, 1511, 1543, 1602, 1657, 1688, 1709, 2281, 3025, 3042, 3100, 3108, 3117, 3142, 3154, 3188, 3190, 3210, 3211, 3237
Zero-point energy: 5.696 eV
Entropy at 298.15 K (vibrations below 60 cm^-1 counted as 60): 489.9 J/(mol K)
Rotational constants (GHz): 1.117, 0.425, 0.352

### C=CC/C(=N\C)c1ccc(C#N)cc1, C12H12N2

Vibrational wavenumbers, cm⁻¹: 42, 57, 74, 99, 108, 135, 144, 189, 213, 286, 308, 354, 407, 410, 435, 502, 534, 550, 561, 567, 641, 662, 733, 764, 808, 854, 868, 912, 944, 952, 979, 1002, 1016, 1025, 1040, 1067, 1100, 1112, 1130, 1161, 1196, 1209, 1222, 1316, 1320, 1324, 1336, 1370, 1432, 1435, 1455, 1483, 1504, 1524, 1545, 1604, 1656, 1685, 1692, 2279, 3017, 3045, 3078, 3085, 3135, 3145, 3159, 3198, 3204, 3213, 3222, 3240
Zero-point energy: 5.708 eV
Entropy at 298.15 K (vibrations below 60 cm^-1 counted as 60): 484.4 J/(mol K)
Rotational constants (GHz): 1.625, 0.357, 0.312

### C=CC/C(CB(O)O)=N/C, C6H12BNO2

Vibrational wavenumbers, cm⁻¹: 29, 58, 76, 104, 117, 147, 204, 280, 309, 325, 377, 417, 449, 529, 551, 608, 637, 679, 687, 816, 859, 877, 918, 947, 949, 1037, 1043, 1047, 1077, 1086, 1100, 1141, 1176, 1208, 1249, 1288, 1319, 1327, 1367, 1437, 1438, 1456, 1466, 1479, 1495, 1522, 1679, 1708, 3019, 3038, 3044, 3086, 3102, 3110, 3133, 3139, 3151, 3232, 3777, 3843
Zero-point energy: 5.007 eV
Entropy at 298.15 K (vibrations below 60 cm^-1 counted as 60): 444.4 J/(mol K)
Rotational constants (GHz): 1.485, 1.123, 0.715

### C=CC/C(CC(=O)O)=N/C, C7H11NO2

Vibrational wavenumbers, cm⁻¹: 30, 40, 70, 77, 94, 143, 196, 277, 313, 341, 409, 454, 530, 554, 573, 635, 686, 764, 840, 904, 920, 945, 951, 971, 1024, 1042, 1094, 1104, 1141, 1170, 1216, 1257, 1276, 1296, 1322, 1335, 1384, 1436, 1455, 1480, 1484, 1501, 1528, 1686, 1720, 1813, 3024, 3049, 3091, 3097, 3114, 3136, 3141, 3156, 3159, 3236, 3764
Zero-point energy: 4.739 eV
Entropy at 298.15 K (vibrations below 60 cm^-1 counted as 60): 444.3 J/(mol K)
Rotational constants (GHz): 1.573, 1.040, 0.693

### C=CC/C(CC(=O)OC)=N\C, C8H13NO2

Vibrational wavenumbers, cm⁻¹: 28, 46, 57, 78, 108, 133, 151, 165, 181, 266, 301, 313, 363, 389, 464, 548, 576, 596, 674, 753, 812, 908, 930, 940, 945, 968, 1023, 1039, 1067, 1083, 1108, 1154, 1178, 1186, 1210, 1229, 1236, 1291, 1325, 1359, 1388, 1434, 1453, 1454, 1479, 1484, 1497, 1499, 1509, 1527, 1687, 1725, 1791, 3022, 3049, 3052, 3067, 3090, 3094, 3126, 3128, 3143, 3149, 3157, 3182, 3238
Zero-point energy: 5.493 eV
Entropy at 298.15 K (vibrations below 60 cm^-1 counted as 60): 475.6 J/(mol K)
Rotational constants (GHz): 1.984, 0.577, 0.521
____________

[To do]
Copy the lines before this from the one with "4.739 eV" on.

[Result]
Zero-point energy: 4.739 eV
Entropy at 298.15 K (vibrations below 60 cm^-1 counted as 60): 444.3 J/(mol K)
Rotational constants (GHz): 1.573, 1.040, 0.693

### C=CC/C(CC(=O)OC)=N\C, C8H13NO2

Vibrational wavenumbers, cm⁻¹: 28, 46, 57, 78, 108, 133, 151, 165, 181, 266, 301, 313, 363, 389, 464, 548, 576, 596, 674, 753, 812, 908, 930, 940, 945, 968, 1023, 1039, 1067, 1083, 1108, 1154, 1178, 1186, 1210, 1229, 1236, 1291, 1325, 1359, 1388, 1434, 1453, 1454, 1479, 1484, 1497, 1499, 1509, 1527, 1687, 1725, 1791, 3022, 3049, 3052, 3067, 3090, 3094, 3126, 3128, 3143, 3149, 3157, 3182, 3238
Zero-point energy: 5.493 eV
Entropy at 298.15 K (vibrations below 60 cm^-1 counted as 60): 475.6 J/(mol K)
Rotational constants (GHz): 1.984, 0.577, 0.521


Aim থেকে নিউ ইয়র্ক থেকে নিউ ইয়র্ক

পাঠক Aim থেকে নিউ ইয়র্ক

চূড়ান্ত পাঠ্য + Aim থেকে নিউ ইয়র্ক


আমাকে সুইসফোর্ডের ক্যাথারিনের অ্যালিসন ওয়েয়ারের জীবনী পড়ার পরে এটি পড়তে হয়েছিল। একটু অত্যধিক!! আকর্ষণীয়, কিন্তু অত্যধিক দীর্ঘ, এবং কিছুটা খুব রোম্যান্স-ওয়াই।


Damn, but this is a weird book. In one of the first chapters, a fairly typical weird scientist character uses sentient nano-machines to deconstruct the planet Mars, turning it into a giant super-computer shaped like a Dyson sphere. As a result, the entire sky-view of Earth is now in effect the inside of the sphere. One of the scenes in this book that positively gave me the creeps was a description of that sphere being used as a gigantic Imax screen for political propaganda. Imagine looking up to the sky and seeing an enormous politician projected there. The stuff nightmares are made of... This book is filled with absolutely wonky post-singularity technology. In the same chapter mentioned above, the sentient nano-machines also decide to turn Earth into computronium, using the resulting computing power to generate a virtual version of Earth (yep: Vearth) where everyone can live forever as a virtual simulation. Thankfully, yet another nutty scientist's autistic son has managed to memorize thousands of lines of code that basically throw those nano-bots in reverse, so when the nano-beasties virtualize him, it sets off a chain reaction that negates the whole process and out pops good old Earth again. The kid's nutty scientist dad then develops another variant of sentient nano-beasties that cover everything and everyone on Earth and effectively turn everyone more or less omniscient and telepathic. All of this happens in the first 2 or 3 chapters. It gets weirder after this --- characters traveling to different dimensions and so on --- but I think you get the idea. In the end, I gave the book just 2 stars. For one, I thought that some of the characters' reactions to all this post-singularity weirdness was way too casual. Most ordinary mortals would have gone into catatonic shock. Even worse, I found the prose style enormously annoying. The book is basically written in the same choppy tone as your average YA novel. The contrast between this style and the subject matter created so much dissonance that I just couldn't focus on the story and ended up skip-reading through the last 50 pages or so. There's a lot of good stuff in this book, and some really interesting characters and concepts, but in the end I couldn't help thinking that a more skilled writer could have done so much more with all those nifty ideas.


So much greater, both in scope and content, than I expected.